This story actually starts last night when I set up for pumpkin eater number 2. While sitting there, waiting for him to come out on the other side of the pumpkin field 150 yards away, my gaze drifts right, into the field I’m set up in, and a dark shape catches my eye. I pull up the binos and there one stands 50 yards away. Not big, but not one of this year’s crop either. I ended up seeing at least two more after that one.

Now I pride myself on being prepared. I was a Boy Scout after all, but I was caught with my pants down this time. I only had one gun with me, the 22-250, and it was trained on the pumpkin field. The dilemma is, should I go for the Savage, risk spooking the one that’s looking my way and possibly the one I’m waiting for, or just let him go and continue to wait. I decided to wait, but vowed not to be unprepared again. And to make matters worse, Mr. Pumpkin Eater never showed. It’s now almost 8 and I’m going home.

But, while I was waiting it out, I see the bushes move about ten yards away in the hedgerow I’m next to. There’s no breeze, so I know exactly what it is, a hog. I’m just sitting there in the truck watching the vegetation disappear when the movement stops; nothing. A minute or two goes by and I look back into the pumpkin field and there on a rock ten feet away is a young hog staring straight at me. I don’t think he’s ever seen one of me before. I got nothing else to do, so I reach for the camera, he squeals and disappears. But he comes back four more times to check me out and I finally get a picture.

Tonight, I go back and set up for the pumpkin eater again. Only this time I’ve got the 17 HMR with me and I’m loaded for bear. Well, you know what I mean. Doesn’t take long and the first thing that moves are the bushes again. You guessed it, my little friend is back. And he reappears on the same rock as last night. This time he only visits for a few moments and he’s gone.

Unrelated to the piece above, calculated results:
/*
Reaction enthalpies from bond strengths (computed, isolated molecules, 298.15 K, bond dissociation enthalpies in kJ/mol, machine-learned potential, ±2 kJ/mol):

CN(C)N=O + BrBr → CN(CBr)N=O + Br: ΔH -47 kJ/mol
  broken: C-H in CN(C)N=O 375, Br-Br in BrBr 192
  formed: C-Br in CN(CBr)N=O 249, H-Br in Br 365

CC(=O)NCC(C)C(C)(C)C + C → CC(=O)NCC(C)C + CC(C)C: ΔH 8 kJ/mol
  broken: C-C in CC(=O)NCC(C)C(C)(C)C 348, C-H in C 438
  formed: C-C in CC(=O)NCC(C)C 373, C-H in CC(C)C 405
*/
Back to the piece.

Not long after that I catch movement in the grass where I saw the other hogs last night. Now I’m contemplating whether to take the shot and risk spooking the pumpkin eater. I sit and wait for a while and then he decides, for whatever reason, to go back into the woods from whence he came. But less than ten minutes later, there he is. Okay, that’s it!, Up comes the 17. I take aim, wait for him to stand and just as I pull the trigger he decides to go prone. But I did see him go down and not move. Success!

I decided to let him lay there until I was ready to go. Now I’m spending my time glancing back a forth between the two fields looking for movement, something to shoot at. It’s getting late and I’m close to packing it in when there in front of me on a rock, about thirty yards away, sitting up straight and staring at me is – yep, you guessed it again, my little buddy. At least I’m pretty sure it is. Same size, same color. Oh well, I’m on a roll. Up comes the 17, down goes the hog. He rolls off behind the rock. I see the weeds move for a few seconds and then everything goes still. Number two is in the books. Sorry, no pic of this one.

Next comes simulation data. The page continues afterwards.
~~~
# Computed enthalpies of isomers of C11H10O2 (isolated molecules, 298.15 K, ±0.2 kcal/mol)

isomer,relative enthalpy (kcal/mol)
O=C(O)/C=C\C=C/c1ccccc1,4.3
O=C(O)/C=C/C=C\c1ccccc1,2.6
O=C(O)/C=C\C=C\c1ccccc1,1.0
O=C(O)/C=C/C=C/c1ccccc1,0.0
~~~
Back to the page.

Now it’s definitely time to go. I walk over to the first kill and there he is, right where he was shot. But except for some pink foam on his nose, there's no evidence of an entry or exit wound. Another immaculate kill. Maybe I should start using the V-Max instead of CCI 17 grain hollow points? Whatever, dead is dead.

Hope you enjoyed this rather lengthy hunting story. And the pics.